A charity that provides free family holidays in Fermanagh for those who have lost a child was chosen for a makeover.

Thanks to businesses banding together, Ellie’s Retreat, originally supported by Balcas in 2017, moved to a larger site at Castle Archdale and needed new decking and fencing.

Involved in the DIY SOS style makeover was AG Outside Rooms, who took the lead in digitally designing the nearly 90 sqm recreational space.

Una Mallon, HSEQ business partner at AG, said: "We recognise the significant impact that charities like Ellie’s Retreat have on families facing challenging times, and we are honoured to have been asked to contribute to the sanctuary they have founded.

# Mixtures of solids and their lowest-energy products at 0 K (computed, machine-learned potential)

PdS2 + 2 Ca → Pd + 2 CaS   -8.87 ± 0.17 eV
3 ReSe2 + 4 Pr → 3 Re + 2 Pr2Se3   -18.11 ± 0.5 eV
CdI2 + YI3: no products of lower energy found
(end of the data)

(Image: Balcas)

"In partnership with some excellent local companies, we have developed an accessible and inviting environment for families in need of respite.”

Mannok supplied tarmac for a new entrance in stage 2 of the transformation.

Paula McCaffrey, marketing manager at Mannok, said: “As a company that is embedded in the community, it is important for us to help out where we can, and we recognise the vital role that Ellie’s Retreat plays in offering families who have lost a child an opportunity for a respite break and a chance for a bit of normality during the most difficult of times."

Heating for the retreat was sponsored by Encirc.

Mark Conway, communication and PR manager at Encirc, said: “Encirc is delighted to play a role in what has been a great collaboration by local businesses to help Ciara and Billy to upgrade Ellie's Retreat for the latest stage of this wonderful charity's journey.

"We have nothing but the highest admiration for the Nicholl family for having the foresight and courage to create a haven for those people suffering the loss of a child and dealing with unimaginable grief. It is a very fitting tribute to their own much loved and missed Ellie. We sincerely hope that Ellie's Retreat continues to go from strength to strength.

Unrelated to the text above, calculated results:
<<<
Polymorphs of LiMg6BO8 (computed, ±7 meV/atom)

a) Cm, 146.0 Å³ per formula unit, relative energy 0 meV/atom
   Li: 6 O at 2.04–2.21 Å
   Mg: 6 O at 1.94–2.56 Å
   B: 3 O at 1.35–1.46 Å
   O: 2 to 6 Mg at 1.94–2.56 Å, 0 to 2 Li at 2.04–2.21 Å, 0 to 1 B at 1.35–1.46 Å
b) Amm2, 142.2 Å³ per formula unit, relative energy 29 meV/atom
   Li: 4 O at 2.10–2.12 Å
   Mg: 6 O at 1.97–2.28 Å
   B: 4 O at 1.47–1.57 Å
   O: 0 to 1 B at 1.47–1.57 Å, 4 to 6 Mg at 1.97–2.28 Å, 0 to 2 Li at 2.10–2.12 Å


Polymorphs of LiMg6Bi

a) Amm2, 182.7 Å³ per formula unit, energy above the lowest 2 meV/atom
   Li: 2 Bi at 3.13 Å, 10 Mg at 3.15–3.25 Å
   Mg: 8 Mg at 3.10–3.19 Å, 2 Li at 3.19–3.25 Å, 2 Bi at 3.22 Å
   Mg: 8 Mg at 3.03–3.34 Å, 2 Li at 3.15 Å, 2 Bi at 3.20 Å
   Mg: 10 Mg at 3.14–3.24 Å, 2 Li at 3.18 Å
   Mg: 10 Mg at 3.11–3.34 Å, 2 Bi at 3.25 Å
   Bi: 2 Li at 3.13 Å, 10 Mg at 3.20–3.25 Å

b) Amm2, 182.2 Å³ per formula unit, energy above the lowest 0 meV/atom
   Li: 10 Mg at 3.11–3.30 Å, 2 Bi at 3.12 Å
   Mg: 8 Mg at 3.09–3.36 Å, 2 Li at 3.11–3.30 Å, 2 Bi at 3.23 Å
   Mg: 10 Mg at 3.15–3.24 Å, 2 Li at 3.23 Å
   Mg: 8 Mg at 3.12–3.23 Å, 2 Bi at 3.14–3.26 Å, 2 Li at 3.15 Å
   Mg: 10 Mg at 3.15–3.23 Å, 2 Bi at 3.23 Å
   Bi: 2 Li at 3.12 Å, 10 Mg at 3.14–3.26 Å


Polymorphs of LiMg6CoO8 (±10 kJ/mol)

A) P4/mmm, 144.3 Å³ per formula unit, energy above the lowest 0.0 kJ/mol
   Li: 6 O at 2.08–2.28 Å
   Mg: 6 O at 2.00–2.16 Å
   Co: 6 O at 1.88–2.08 Å
   O: 0 to 2 Co at 1.88–2.08 Å, 4 to 6 Mg at 2.00–2.16 Å, 0 to 2 Li at 2.08–2.28 Å
B) P4/mmm, 143.3 Å³ per formula unit, energy above the lowest 7.3 kJ/mol
   Li: 6 O at 2.07–2.15 Å
   Mg: 6 O at 2.05–2.18 Å
   Co: 6 O at 2.02–2.07 Å
   O: 0 to 2 Co at 2.02–2.07 Å, 2 to 6 Mg at 2.05–2.18 Å, 0 to 2 Li at 2.07–2.15 Å
>>>
-- end --

"Encirc is committed to having a social impact in the community we serve and to support a project such as this which will help so many people."

Once the outdoor works were completed Balcas could finally get in on the act by supplying the decking and timber to create a raised entrance, full length platform and additional seating area from which to enjoy the hustle and bustle from the front vista. Balcas is extraordinarily grateful to Brendan Bogie and Sean McCarron, who volunteered many hours to again create the finishing touches to add value to this now enviable property.

Roisin McManus, communications manager at Balcas, said: “It is a genuine joy to see our own products being used to help with initiatives that are important to our team as Ellie’s Retreat is.

“This brand-new site at Castle Archdale provided us the unique opportunity to bring other manufacturers on board to showcase what, together, local manufacturers can achieve and help those dedicated to helping others.”

Ciara Nicholl, who co-founded the retreat in honour of her daughter Ellie, said: "We simply could not do what we do for families without the support from our local community and for that we are truly grateful.

"It’s a testament to our Princess Ellie that the community has continued to carry her in their hearts and keeping her memory thriving by helping other bereaved families with a little respite in our beautiful and generous county continuing support.”